my first mix, 100% acoustic drums, need some fresh ears


Sep 16, 2006
Santiago, Chile
Ok guys, this is the first time I dare to post something here, as this is my first "real" production. I'm mixing the pre-production demos for the upcoming album of my band Poema Arcanvs. I need some feedback ... the drums are 100% acoustic (no sound replacement at all). I'm the only guitar player in the band, so the bass is kind of a second guitar. It was all done through my Fireface 800, on Cubase SX3. I don't have proper monitors yet (I use my crappy Sony stereo for monitoring). Any comments are welcome. There are 3 songs to listen to:


I'm adding pics of the drum recording session. The home studio is a some friend's one, I just brought my fireface, FMR stuff and some other things we borrowed. The mics were:

Snare: 2 57s, one in front of the snare, the other at the side. We tracked both, but eventually only used the front one, as it sounded better and had the same amount of HH bleed (we used 2 so we could compare which had less HH bleed).

Bass drum: e 602 at the hole of the resonant head, just a few cms inside the drum, pointing at the center of the skin.

Toms and floor tom: e604

-- a table of results --
'''
## Relaxed crystal structure (computed, machine-learned potential, ±0.05 eV per atom)

### DyCdHg2
Space group Fm-3m (No. 225), 16 atoms in the conventional cell
Cell: a = 7.051 Å
Dy ×4 at 0.5000 0.5000 0.5000; neighbours 8 Hg at 3.05 Å, 6 Cd at 3.53 Å
Cd ×4 at 0.0000 0.0000 0.0000; neighbours 8 Hg at 3.05 Å, 6 Dy at 3.53 Å
Hg ×8 at 0.2500 0.2500 0.7500; neighbours 4 Dy at 3.05 Å, 4 Cd at 3.05 Å
Volume 87.6 Å³ per formula unit, formation energy -2.04 eV per formula unit
Same arrangement of atoms: GdDyZn2, LiPmHg2, NdLuIn2, MgScHg2
'''
-- end --

OH: 2 AKG 414. To place them I used a string attached to the center of the snare and tom#2 skins to make sure that the OH's were at the same distance from those 2, so they were centered and in phase. Seems like that technique worked fine. most of the brightness of the toms and snare come from the OH's, not from the close mikes.

HH: I guess it was some kind of oktava SDC mic ... I can't recall. I didn't think I was gonna use it, but at the end it helped to get the stereo imaging of the HH. I guess the fact that my drummer has a very controlled touch (not a hard cymbal slammer) helped too.

Ride: an AKG SDC .... cannot recall either ... they were just lying around in the studio ... it was placed beneath the ride, pointing at the bell.

we also used two shure KSMs of some sort on both extremes of the room as ambient mics. In the mix those are fairly sqashed with a SSL compressor, and focused on the mids (1 Khz -ish), so they gave some "air" and also helped to even out a lil' but the snare sound.

Ok guys, sorry for the long-assed post, I just wanted to share my experience. By the way, I used a lot of what Oz has taught us on his acoustic drums thread, so big thanks to him! Now the pics:

That's me on the control room .... there you can see my fireface, RNP, RNC, a digimax we borrowed and an ADA8000 from the studio (we had to use it because the digimax ADAT out was working strange, so at the end we used it only as a pre, through the analog inputs on the FF800). The console and monitors were from the studio... we used the console only for monitoring.

Drumkit close micing


da ride


the secret weapon to get that pumping low frequencies

two ugly fuckers and a drumkit

another angle

...and other


My drummer and singer... in the background you can see one of the ambient mikes.

That's all ... as you can see, pretty much ghetto style recording. As soon as I find the bass - guitar recording pics I'll post them in here also. CHEERS!
I don't like the kick sound. It has too much middle freq for my taste. But the mix is generally very very good and balanced. :)
Maybe a bit too much OH/room in the drum mix. Aside from that and the kick sounding like an unprocessed DFHS kick, I'd say it sounds pretty damn cool! Tons of vibe!

Somebody likes My Dying Bride, eh?
thanks for the feedback.
Yeah, I struggled a lot with the kick drum, The kick drum skin was not new (actually all the skins were kinda old), hence the left beater (my drummer is left handed) sounded notoriously darker that the right one, then I had to do a lot of tweaking to even the sound, something that at the end sacrificed part of the sound. For the "real" album we'll obviously use new skins, so I hope that problem will be solved.... I hope :-)
don't change that kick, i like it. The snare sounds like it's in a small closed space, by contrast the rest of the kit sounds good. I would maybe add some verb to the snare.

Listening to it today and I totally agree with the snare comment .... I guess I was afraid to make the snare reverb sound too "obvious", but I guess it was a lil bit too much of "dryness" .... maybe the same for vocals .... they could also use a bit more "spaciousness" :erk:

Thanks a lot for the input ... but, hey guys, don't be so kind on me ... I need some br00tal criticism!
